Who Is The Messiah

Pasted in at this point: a table of results
~~~
Crystal structures (computed, ±0.05 eV/atom)

ZnC2S2O2F2
Space group C2 (No. 5), 18 atoms in the conventional cell
Cell: a = 9.306 Å, b = 3.913 Å, c = 7.928 Å, β = 109.92 °
Zn ×2 at 0.5000 0.3282 0.0000; neighbours 2 C at 2.02 Å, 2 O at 2.06 Å
C ×4 at 0.6625 0.4935 0.2263; neighbours 1 F at 1.36 Å, 1 S at 1.64 Å, 1 Zn at 2.02 Å
S ×4 at 0.3454 0.0599 0.2696; neighbours 1 O at 1.53 Å, 1 C at 1.64 Å
O ×4 at 0.3830 0.9814 0.1006; neighbours 1 S at 1.53 Å, 1 Zn at 2.06 Å
F ×4 at 0.6277 0.5499 0.3766; neighbours 1 C at 1.36 Å
Volume 135.7 Å³ per formula unit, formation energy -0.538 eV/atom

MnNi2Al
Space group Fm-3m (No. 225), 16 atoms in the conventional cell
Cell: a = 5.791 Å
Mn ×4 at 0.0000 0.0000 0.5000; neighbours 8 Ni at 2.51 Å, 6 Al at 2.90 Å
Al ×4 at 0.0000 0.5000 0.5000; neighbours 8 Ni at 2.51 Å, 6 Mn at 2.90 Å
Ni ×8 at 0.7500 0.2500 0.2500; neighbours 4 Al at 2.51 Å, 4 Mn at 2.51 Å, 6 Ni at 2.90 Å
Volume 48.5 Å³ per formula unit, formation energy -0.451 eV/atom
Same arrangement of atoms: CaPd2Cd, MgWRu2, ScCu2Cd, LiScTl2

-----

## Relaxed crystal structure (computed, machine-learned potential, ±5 kJ/mol per atom)

### WRuSn
Space group F-43m (No. 216), 12 atoms in the conventional cell
Cell: a = 6.135 Å
Sn ×4 at 0.5000 0.0000 0.5000
Ru ×4 at 0.5000 0.0000 0.0000
W ×4 at 0.7500 0.7500 0.7500
Volume 57.7 Å³ per formula unit, formation energy 192 kJ/mol
Same arrangement of atoms: VCoSb, AgCdSb, MnTcPd, TiFeTe
~~~
-- end --

Who Is The Messiah
Who Is The Messiah

For centuries, people have been waiting for the appearance of a deliverer sent by God, who was supposed to descend to the sinful earth and save mankind. More than once in history, those who called themselves such a savior were announced, but people were always disappointed. In Judaism and Christianity, the one who was supposed to give salvation to the nations was called the messiah.

Who is the messiah
Who is the messiah

Who is called the messiah

Translated from the Aramaic "messiah" literally means "king" or "anointed one." The Jews, who were considered the chosen people, sacredly believed in the word given by the prophets. It said that God would someday send them a blessed Savior, the true king of mankind. Christians believe that this deliverer was Jesus Christ. It is characteristic that "Christ" in translation from Greek also means "messiah".

It is customary to call the Messiah the Anointed One, since the anointing with oil, that is, olive oil, was part of an ancient ceremony. In ancient times, this rite was carried out when another monarch was enthroned or ordained as Jewish priests. The ancient Jews firmly believed that the true king, who is a descendant of King David, would be sent by the Creator in order to free the Jews from oppression and power from other nations.

But there is also a broader understanding of God's purpose. Even in those ancient times, religiously minded people believed that the arrival of the Messiah was necessary for the realization of the salvation of mankind given by God. But from what exactly did people need to be saved? According to biblical tradition, a person needs to be saved because he fell into sin. This made it impossible to implement the divine will leading to goals that a mortal man, with all his will, cannot comprehend.

Savior of mankind

And yet, individual interpreters of Scripture have tried to explain what the ultimate goal of creation is. It turns out that it consists in establishing the Kingdom of Heaven on earth. The Fall violated the plans of the Creator, after which hell reigned on earth. The coming of the coming Savior was just supposed to restore the previous state of affairs and create the Kingdom of God instead of the earthly hell.

It is assumed that the one who will be sent to earth for the salvation of mankind is not able to indulge in sin, but must be in complete harmony with the Divine nature. The Deliverer must be a perfect being, just like the Creator himself. He could not be born in sin, and the earthly life of the Messiah should be a model of righteousness.

In the Christian religion, it is believed that the coming of the Messiah is divided into two stages. The Savior first appeared on earth in the image of Jesus Christ two thousand years ago. In the distant future, the timing of which cannot be precisely determined, a second coming is inevitably expected. This time Jesus, Christians are convinced, will finally establish the Kingdom of Heaven on earth.